Input:
____________
# Bonds broken and formed, computed (gas phase, 298.15 K, bond dissociation enthalpies in kcal/mol, machine-learned potential, ±0.5 kcal/mol)

CN(C)CCCCBr + hydrogen chloride (Cl) -> CN(C)CCCCl + bromomethane (CBr); broken C-C in CN(C)CCCCBr 90.8, Cl-H in hydrogen chloride (Cl) 103.0; formed C-Cl in CN(C)CCCCl 85.6, C-H in bromomethane (CBr) 100.6; ΔH 193.8 - 186.2 = 7.6 kcal/mol

c1coc(C2COO2)c1 + bromine (BrBr) -> 2-bromofuran (Brc1ccco1) + BrC1COO1; broken C-C in c1coc(C2COO2)c1 109.5, Br-Br in bromine (BrBr) 46.0; formed C-Br in 2-bromofuran (Brc1ccco1) 85.9, C-Br in BrC1COO1 67.8; ΔH 155.5 - 153.7 = 1.8 kcal/mol

O=CC=CC(O)F + hydrogen bromide (Br) -> O=CC=CBr + OCF; broken C-C in O=CC=CC(O)F 101.2, Br-H in hydrogen bromide (Br) 87.2; formed C-Br in O=CC=CBr 80.2, C-H in OCF 98.5; ΔH 188.4 - 178.7 = 9.7 kcal/mol

N#CC(N)CC1CO1 + bromine (BrBr) -> N#CC(Br)CC1CO1 + NBr; broken C-N in N#CC(N)CC1CO1 78.7, Br-Br in bromine (BrBr) 46.0; formed C-Br in N#CC(Br)CC1CO1 58.7, N-Br in NBr 52.1; ΔH 124.7 - 110.8 = 13.9 kcal/mol

-----

**Proton affinities of O=C1C=CC=CC1CF, calculated (isolated molecules, 298.15 K, from a machine-learned potential, ±0.5 kcal/mol)**

| ion formed | atom | proton affinity (kcal/mol) |
| --- | --- | --- |
| [OH+]=C1C=CC=CC1CF | O | 208.1 |

-----

## Geometry, computed (isolated molecules, Å, at the energy minimum)

### O=[N+]([O-])[C@@H]1C=C1C1CC1, C6H7NO2

Rotational constants (GHz): 2.916, 1.196, 1.054

16
C6H7NO2
C 0.74 -1.67 0.03
H 1.22 -2.51 -0.45
H -0.26 2.64 -1.68
C 1.24 -0.30 -0.35
C -0.25 1.84 -0.97
C -0.99 1.24 0.15
H 2.53 -1.16 1.23
O -2.34 -0.07 -1.24
N -2.24 0.46 -0.14
O -3.07 0.41 0.75
H -1.09 1.67 1.14
H 0.98 -0.43 1.85
C 1.52 -0.87 1.02
C 0.27 0.77 -0.46
H 2.07 -0.25 -1.05
H -0.33 -1.77 0.18

### C[Si](C)(COC(F)(F)F)[C@@H]1CCc2ccoc2C1, C12H17F3O2Si

Rotational constants (GHz): 0.523, 0.217, 0.174

35
C12H17F3O2Si
H 1.83 -0.45 1.85
H 0.51 1.15 3.10
C 3.01 0.07 -0.95
C 0.09 0.15 2.97
F -1.46 1.68 -3.75
H 0.51 -1.60 1.80
H 0.41 1.13 0.46
H 3.60 -0.29 -1.80
Si 1.27 -0.60 -1.02
C -2.48 0.49 3.63
H 0.25 -2.86 -1.12
C -0.19 2.06 -3.57
H 0.30 -0.40 3.88
H 3.01 1.16 -0.99
O -3.29 0.18 1.57
C 0.26 0.04 0.43
H -0.55 -0.39 -2.73
C -1.94 0.07 1.51
C 0.75 -0.54 1.77
C 1.27 -2.46 -1.09
H 1.80 -2.82 -1.97
O 0.38 1.46 -2.52
H 3.52 -0.23 -0.04
F -0.19 3.37 -3.35
H 1.76 -2.88 -0.21
C -3.60 0.44 2.87
C -1.38 0.24 2.74
H -1.64 0.44 -0.56
C 0.46 0.02 -2.61
H -4.65 0.56 3.09
H -1.43 -1.24 -0.08
H -2.44 0.68 4.69
H 1.04 -0.26 -3.49
F 0.45 1.83 -4.72
C -1.24 -0.21 0.23

### O=S(=O)(c1cc2[nH]nc(CSc3cnn[nH]3)c2cn1)c1csnn1, C11H8N8O2S3

Rotational constants (GHz): 0.315, 0.166, 0.124

32
C11H8N8O2S3
H -3.67 1.58 -1.68
H -0.91 3.57 -1.22
N -1.09 -0.26 -2.04
C -1.64 0.95 -2.30
C -0.11 3.20 -1.86
C 0.92 2.46 -1.08
H -1.37 1.45 0.59
N -0.35 -3.98 -0.14
C 1.01 -0.41 1.79
C 2.00 1.03 0.26
H 3.11 -0.51 1.39
C -1.25 -3.27 2.02
S -1.81 -4.13 0.70
N -1.90 -1.04 -1.33
N 2.20 2.52 -1.42
N 2.84 1.66 -0.60
H 0.35 4.05 -2.37
N 0.51 -3.32 0.54
C 0.72 1.54 -0.01
C -0.37 1.07 0.74
C 0.04 -2.91 1.76
S 1.03 -1.89 2.79
O 0.30 -1.68 3.99
C -2.88 0.86 -1.71
N -0.22 0.10 1.62
S -0.85 2.20 -3.21
H 3.83 1.54 -0.70
N -3.00 -0.36 -1.12
C 2.18 -0.01 1.18
H -0.18 -0.60 -2.30
O 2.38 -2.37 2.80
H -1.83 -3.03 2.90

### CC[C@@]1(Br)[C@@H](CN)CC[C@@H](C(=O)O)[C@@H]1C, C11H20BrNO2

Rotational constants (GHz): 0.602, 0.383, 0.312

35
C11H20BrNO2
Br 1.96 -0.39 1.85
H -1.12 1.14 -1.93
H 0.38 1.90 1.52
H -2.31 -4.39 -0.05
H -0.22 -2.13 1.31
C 1.91 0.99 -0.63
____________

To do:
Keep only the lines above with "mol".

Result:
# Bonds broken and formed, computed (gas phase, 298.15 K, bond dissociation enthalpies in kcal/mol, machine-learned potential, ±0.5 kcal/mol)
CN(C)CCCCBr + hydrogen chloride (Cl) -> CN(C)CCCCl + bromomethane (CBr); broken C-C in CN(C)CCCCBr 90.8, Cl-H in hydrogen chloride (Cl) 103.0; formed C-Cl in CN(C)CCCCl 85.6, C-H in bromomethane (CBr) 100.6; ΔH 193.8 - 186.2 = 7.6 kcal/mol
c1coc(C2COO2)c1 + bromine (BrBr) -> 2-bromofuran (Brc1ccco1) + BrC1COO1; broken C-C in c1coc(C2COO2)c1 109.5, Br-Br in bromine (BrBr) 46.0; formed C-Br in 2-bromofuran (Brc1ccco1) 85.9, C-Br in BrC1COO1 67.8; ΔH 155.5 - 153.7 = 1.8 kcal/mol
O=CC=CC(O)F + hydrogen bromide (Br) -> O=CC=CBr + OCF; broken C-C in O=CC=CC(O)F 101.2, Br-H in hydrogen bromide (Br) 87.2; formed C-Br in O=CC=CBr 80.2, C-H in OCF 98.5; ΔH 188.4 - 178.7 = 9.7 kcal/mol
N#CC(N)CC1CO1 + bromine (BrBr) -> N#CC(Br)CC1CO1 + NBr; broken C-N in N#CC(N)CC1CO1 78.7, Br-Br in bromine (BrBr) 46.0; formed C-Br in N#CC(Br)CC1CO1 58.7, N-Br in NBr 52.1; ΔH 124.7 - 110.8 = 13.9 kcal/mol
**Proton affinities of O=C1C=CC=CC1CF, calculated (isolated molecules, 298.15 K, from a machine-learned potential, ±0.5 kcal/mol)**
| ion formed | atom | proton affinity (kcal/mol) |
## Geometry, computed (isolated molecules, Å, at the energy minimum)

My Sister Used This Remedy And Had To Stop as it Made Her Hair Grow Like Crazy!

Eggs, protein, zinc and biotin essential for hair health such as mineral extracts, thanks to strengthens hair follicles, prevents spills, helps to attain healthy and shiny hair.

Since egg is a fast-breaking ingredient, hair care products sold in cosmetics usually do not contain eggs. You can apply the hair care at home with egg mask recipes to let you know instead of taking ready-made hair care products.

Egg is a food that contains all the essential vitamins and minerals except vitamin C. Protein found in eggs plays an important role in hair growth in a healthy way.

The lecithin ingredient in egg is effective in preventing hair swelling and electrification.

Egg helps treat skin problems such as dandruff, psoriasis due to its content of fatty acids.

Egg yolk prevents hair breakage, repairs damaged hair.

Vitamin A which is present in egg yolk supports the production of sebum, prevents the drying of the scalp, treats dandruff naturally. It also stimulates the hair follicles to elongate and prevents hair loss.

Egg B1, B2, B12, biotin, cholin, pantothenic acid and niacin for healthy hair consists of vitamins and minerals. Vitamin B3, also known as niacin, increases the energy metabolism in the cells so that it stimulates hair growth. Hair thinning is actually a symptom of niacin deficiency. Vitamin B is a member of the group, which helps to prevent hair loss and baldness of the choline. Vitamin B-5 or pantothenic acid prevents premature hair loss.

Egg whites are one of the best sources of protein. Protein makes hair follicles stronger. The content of egg whites also promotes hair growth and fights with hair loss and other nutrients Polat.

Egg hair mask recipe for dry and damaged hair
Ingredients; banana, avocado, eggs, honey and olive oil Cut half avocado and half banana into small pieces, then put in blender or robot, and get a liquid consistency. Add 2 tablespoons olive oil and 1 egg and continue to pass through the blender. Add the latest honey, your mask is ready! If your hair is thinning, use the same ingredients according to the brightness of your hair.

Leave on for 10 minutes and then rinse off with warm water. Then wash your hair, shampoo and rinse.

Hair extension mask with egg
1.beat egg with fork and add 1-2 tablespoons olive oil into your hair and continue to mix. Apply to your hair and scalp and leave on for 20 minutes. Wash your hair, shampoo and rinse.

Egg mask for oily hair
2 egg yolk half a teaspoon of lemon and mix well. Dampen your hair gently with water. Apply the mixture to the hair and leave on for 5-7 minutes. Then rinse with water. For oily hair to return to normal, repeat at least 2-3 times a week.

Hair loss mask with egg yolk
Put the egg yolk in a bowl, add 2 tablespoons of green tea and stir well. Apply to hair and scalp. Wash your hair, shampoo and rinse after 1 hour. To do 3 times a week, until hair loss is continue this practice.

My Sister Used This Remedy And Had To Stop as it Made Her Hair Grow Like Crazy! Rating: 4.5 Diposkan Oleh: steevany elsi